____________
## Polymorphs of LiTi8O16 (calculated, machine-learned potential, ±7 meV/atom)

A) P2_1, 274.8 Å³ per formula unit, energy above the lowest 27 meV/atom
   Li: 4 O at 1.81–2.08 Å
   Ti: 6 O at 1.84–2.08 Å, 0 to 1 Ti at 2.86 Å
   O: 3 Ti at 1.84–2.08 Å, 0 to 1 Li at 1.81–2.08 Å
B) P1, 258.6 Å³ per formula unit, energy above the lowest 0 meV/atom
   Li: 5 O at 1.83–2.12 Å
   Ti: 6 O at 1.86–2.12 Å, 0 to 1 Ti at 2.90 Å
   O: 3 Ti at 1.86–2.12 Å, 0 to 1 Li at 1.83–2.12 Å
C) P-1, 260.0 Å³ per formula unit, energy above the lowest 6 meV/atom
   Li: 6 O at 1.85–2.12 Å
   Ti: 6 O at 1.86–2.11 Å
   O: 3 Ti at 1.86–2.11 Å, 0 to 1 Li at 1.85–2.12 Å


Lowest-energy products of mixtures of solids, 0 K (calculated, machine-learned potential)

RbCl + Hg: no products of lower energy found
ZnF2 + XeF4: no products of lower energy found
Tm2O3 + Bi: no products of lower energy found
Np2Se5 + Bi2Se3: no products of lower energy found
HgTe + RuTe2: no products of lower energy found
ZnI2 + Pb: no products of lower energy found


RbFeCl3 polymorphs (±3 kJ/mol)

a) P6_3/mmc, 125.0 Å³ per formula unit, relative energy 0.0 kJ/mol; a = 6.985 Å, c = 5.916 Å
   Rb (0.667, 0.333, 0.250): 12 Cl at 3.49–3.61 Å
   Fe (0.000, 0.000, 0.500): 6 Cl at 2.46 Å
   Cl (0.326, 0.163, 0.750): 2 Fe at 2.46 Å, 4 Rb at 3.49–3.61 Å
b) Pm-3m, 120.0 Å³ per formula unit, relative energy 9.7 kJ/mol; a = 4.933 Å
   Rb (0.500, 0.500, 0.500): 12 Cl at 3.49 Å
   Fe (0.000, 0.000, 0.000): 6 Cl at 2.47 Å
   Cl (0.500, 0.000, 0.000): 2 Fe at 2.47 Å, 4 Rb at 3.49 Å


RbKCl2 polymorphs (±7 meV/atom)

a) R-3m, 129.4 Å³ per formula unit, energy above the lowest 0 meV/atom
   K: 6 Cl at 3.13 Å
   Rb: 6 Cl at 3.24 Å
   Cl: 3 K at 3.13 Å, 3 Rb at 3.24 Å

b) P4/mmm, 110.4 Å³ per formula unit, energy above the lowest 39 meV/atom
   K: 8 Cl at 3.30 Å
   Rb: 8 Cl at 3.30 Å
   Cl: 4 K at 3.30 Å, 4 Rb at 3.30 Å


Rb3ZCl6 (Fm-3m), Z = La, Ce, Nd, Sm, Gd, Tb, Dy and Tm (±0.7 kcal/mol per atom)

- Rb3LaCl6: a 11.567 Å, volume per formula unit 386.9 Å³, Z–Cl distance 2.75 Å, formation energy -545 kcal/mol
- Rb3CeCl6: a 11.502 Å, volume per formula unit 380.4 Å³, Z–Cl distance 2.72 Å, formation energy -545 kcal/mol
- Rb3NdCl6: a 11.432 Å, volume per formula unit 373.5 Å³, Z–Cl distance 2.69 Å, formation energy -544 kcal/mol
- Rb3SmCl6: a 11.362 Å, volume per formula unit 366.7 Å³, Z–Cl distance 2.66 Å, formation energy -545 kcal/mol
- Rb3GdCl6: a 11.329 Å, volume per formula unit 363.5 Å³, Z–Cl distance 2.64 Å, formation energy -546 kcal/mol
- Rb3TbCl6: a 11.294 Å, volume per formula unit 360.1 Å³, Z–Cl distance 2.62 Å, formation energy -549 kcal/mol
- Rb3DyCl6: a 11.266 Å, volume per formula unit 357.4 Å³, Z–Cl distance 2.61 Å, formation energy -551 kcal/mol
- Rb3TmCl6: a 11.196 Å, volume per formula unit 350.8 Å³, Z–Cl distance 2.58 Å, formation energy -552 kcal/mol


Solid-state reactions, energies at 0 K

2 RbCl + SrBr2 ⟶ 2 RbBr + SrCl2   -32 ± 5 kJ/mol
3 MgS + 2 GaI3 ⟶ 3 MgI2 + Ga2S3   -61 ± 30 kJ/mol
2 AgF + BeTe ⟶ Ag2Te + BeF2   -552 ± 17 kJ/mol
4 ScN + 3 ZrO2 ⟶ 2 Sc2O3 + Zr3N4   -34 ± 60 kJ/mol
2 Li2O + HfSe2 ⟶ 2 Li2Se + HfO2   -317 ± 30 kJ/mol
Sc2O3 + 2 LaF3 ⟶ 2 ScF3 + La2O3   274 ± 20 kJ/mol
3 BaS + Sc2Te3 ⟶ 3 BaTe + Sc2S3   -174 ± 30 kJ/mol
4 KCl + ZrBr4 ⟶ 4 KBr + ZrCl4   -92 ± 9 kJ/mol


Rb2KMCl6 (Fm-3m), M = La, Sm, Gd, Tb, Er and Tm (±0.03 eV per atom)

| compound | a (Å) | energy of formation (eV per formula unit) |
| --- | --- | --- |
| Rb2KLaCl6 | 11.313 | -23.88 |
____________

Which lines before this have "lower" in them? List them unchanged.

RbCl + Hg: no products of lower energy found
ZnF2 + XeF4: no products of lower energy found
Tm2O3 + Bi: no products of lower energy found
Np2Se5 + Bi2Se3: no products of lower energy found
HgTe + RuTe2: no products of lower energy found
ZnI2 + Pb: no products of lower energy found